Tuesday, November 11, 2014

ROUGH DRAFT: Cold War Coffee

Oh Keurig, how do I hate thee.

I remember when coffee machines didn't need "back" buttons. Mr Coffee only had 3 buttons. One to turn your coffee machine on, the other two for programming the clock that blinked.

IIn a recent earnings call Green Mountain Coffee Roasters (GMCR) announced their plans to add a protective technology to their popular Keurig brewing machines that would render non GMCR coffee pods incompatible with the machines. This is a response to the expiration of the K-cup patent in 2012 and the resulting proliferation of "generic" K-cups. Some are calling this action a sort of java DRM, a reference to the Digital Rights Management code that makes it impossible to copy or burn iTunes songs more than 7 times or so, for instance. Ostensibly, DRM makes it so that you don't fully own the music you buy, by limiting what you can do with it. GMCR is attempting to do this sort of thing to a non-digital commodity - coffee. While to some this seems anti-competitive and even sinister, tantamount to only allowing George Forman brand burgers to be grilled in a George Forman Grill, it is also the natural extension of the marriage of coffee and technology. A cursory look at American food history and it is obvious that this is not rare occurrence but rather just one of many instances in which we have traded quality and common sense for novelty and convenience.

My parents were each raised as Baby Boomers in post-war patriarchal households who valued all the things that people were told to value in the 50s:  household cleaning products, canned vegetables, TV dinners, cellophane, suburban living, pensions and electric sweepers.  The household I grew up in was a product of this thinking with a few minor wrinkles.

There was one week where my mother tried to convert us all to a macrobiotic diet, but for the most part we ate meals that followed the meat / starch / frozen vegetable formula. Sometimes this meat was home cooked, and sometimes it was Swanson frozen fried chicken or Van deKamp fish sticks. Sometimes we had fresh vegetables but more often we had frozen vegetables with a healthy coating of butter or cheese. Our best meals were always Italian food, more spaghetti and meatballs style than Mario Batali, but with an authenticity that was missing from the more American fare. To drink we had Nestle Quik (I like Strawberry) and always powdered Iced Tea, for when the cupboards were barren. My dad kept some canned beer in the fridge and my mom had the occasional Bartles and Jaymes wine cooler. I remember this because at seven years old I mistakenly drank one and then missed the rest of the party.

As Americans it was our patriotic duty to explore new-fangled food technologies like microwavable french fries and -even worse- microwavable milkshakes. We had Crystal Pepsi and then later Pepsi Kona - a delightfully weird coffee-flavored Pepsi that seems to been unique to the Philadelphia area. We tried all the new things. Paul Newman makes salad dressing - let's try it! Marie Callendars makes "healthy" frozen dinners, but wait so does Healthy Choice. Jiffy Pop gave way to air pop which then gave way to microwave popcorn. We had a VCR and ET on tape. As for coffee, we had a Mr. Coffee drip coffee maker that my Dad would dump large scoops of Folgers into. We had instant coffee crystals on hand, Coffee-mate in the cupboard, and some Sanka for the decafs. America!

Like most people, I didn't develop a taste for coffee until I was a teenager living in the suburbs who needed the caffeine to stay up late nights writing papers for high school or a cheap excuse to overstay our welcome at the Big L diner on Saturday nights. I knew coffee. It came from Wawa in a paper cup or from Denny's and diners in the form of bottomless ceramic mugs. When it was good it came from coffeehouses where folk singers would glare at me for talking during music sets and not tipping them. I didn't realize at the time that these were human beings trying to earn a living any more than I realized that coffee was something that was grown by people in far off places and sold as berries and roasted and ground and brewed and served. It was just coffee and I would take it where I could get it.

Years later, in the post-Starbucks, post-FoodTV, designer cupcake, craft beer and food-truck era, regular people talk about coffee in terms of roasts and origins and order it in vague Italian sizes with faux-Italian syrups. There's even coffee for people who hate coffee. Everything from chocolate to bread to bacon is artisinal now and worth talking about and standing in line for. Quietly a revolution has taken place and despite the deluge of technological innovations, it seems most people want technology everywhere but in their food. Gone are the microwave milkshakes, the instant breakfast, the astronaut ice cream. They've been replaced with artisin cheese boards and honeycrisp apples.  They want to see factory farms and agrichemical companies like Monsanto destroyed and replaced with free range, grass-fed, antibiotic free, organic everything and Whole Foods and farmers markets. They want their pizza dough hand tossed and kneaded to order. They want to know if the ketchup is house-made and whether the tomatoes are local heirlooms or at worst San Marzano. And yet it is against this backdrop that we have seen the emergence of a truly peculiar technology that has disrupted the way Americans consume their favorite beverage. While everything else is going low tech and local, it seems our coffee is going high tech and self-serving, literally.

Green Mountain Coffee Roasters (GMCR), a coffee producer more famous for its Keurig gadgetry than for the quality of its product has risen from obscurity to quietly become America's #1 ground coffee provider - accounting for over 25% of the market in 2013. On June 16, 2006, the day Green Mountain purchased Keurig, GMCR had a market cap of $22 million. Now, nearly 8 years later, after year-over-year geometric growth, GMCR has a market cap of nearly $16 Billion - with a capital B. And it's all thanks to those now ubiquitous little K-cups.

I remember the first time I saw one of those K-cup machines. I was without a doubt intrigued, and even wowed at the concept. Instant, single serve coffee, that's freshly brewed. You pop the cup into the machine, you hit a button and you set in motion some magic process. The machine hums and groans and then finally begins to gurgle. A thin stream of coffee drips into your cup and presto - hot coffee ready to drink. The only problem was that the coffee wasn't that hot and not very good.

At my last corporate job we had Keurig machines at every break station. Hundreds of employees could enjoy their own single serve coffee whenever they wanted. I soon learned that three of the dark roast pods set to the espresso setting would generate something like a cup of coffee. In the main kitchen on the top floor where the executive team was stationed, there was still one of those big pots of coffee that was brewed by a human being every morning, and again in the afternoon. Sometimes I would take the stairs up there just to get a good cup of coffee brewed in a large batch, like Dad used to make.

Most people seem to like these machines. According to GMCR, nearly 15 million US households have a Keurig machine. And I admit there is some appeal to the instant gratification of popping in a K-cup and getting a cup of joe in less than a minute. But is that really the appeal? Is it the convenience or is it something else? A part of me thinks it's the magic of the process - press a button and a wait for the grumble and the gurgle and then -Voila!- coffee appears before your eyes. But if you have any idea how coffee is brewed, which it seems more and more people do not, you realize that there's not much magic to it. All coffee is brewed by combining ground coffee with hot water and then filtering away the beans in one way or another. The Keurig machine - and I'm no scientist - electrically heats water to near boiling (not near enough) and runs it through a punctured cup. What you are drinking is a small amount of coffee produced by running a small amount of hot water through a small amount of stale coffee grounds. Not really magic.

Another consideration is that the Keurig machine's appeal lies in the selfishness it delivers.  It produces a product inferior to nearly any other coffee brewing method - including instant coffee - but it is solitary product that belongs solely to ME! I can choose from a myriad of different coffee pods and brew myself a selfish little cup of bad coffee that I don't have to share with anyone. No effort on my part at all. Just select the pod, press the button, and wait in front of the machine like an idiot until the coffee comes out.

Conformers, computed (isolated molecules, atoms numbered as in the SMILES, hydrogens last, machine-learned potential, ±0.4 kJ/mol)

C=Cc1cccc(NC(=O)CS)c1:

conformer	shape	relative energy (kJ/mol)
1	C1-C2-C3-C4 177°; C6-C7-N8-C9 -178°; C7-N8-C9-O10 -1°; N8-C9-C11-S12 18°; C9-C11-S12-H23 70°	0.0
2	C1-C2-C3-C4 -2°; C6-C7-N8-C9 180°; C7-N8-C9-O10 1°; N8-C9-C11-S12 -17°; C9-C11-S12-H23 -71°	1.1
3	C1-C2-C3-C4 171°; C6-C7-N8-C9 0°; C7-N8-C9-O10 1°; N8-C9-C11-S12 -19°; C9-C11-S12-H23 -70°	1.4
4	C1-C2-C3-C4 -176°; C6-C7-N8-C9 177°; C7-N8-C9-O10 4°; N8-C9-C11-S12 94°; C9-C11-S12-H23 56°	8.1

C=Cc1cccc(NC(=O)CSC)c1:

conformer	shape	relative energy (kJ/mol)
1	C1-C2-C3-C4 179°; C6-C7-N8-C9 179°; C7-N8-C9-O10 1°; N8-C9-C11-S12 30°; C9-C11-S12-C13 66°	0.0
2	C1-C2-C3-C4 -2°; C6-C7-N8-C9 179°; C7-N8-C9-O10 0°; N8-C9-C11-S12 27°; C9-C11-S12-C13 67°	1.1
3	C1-C2-C3-C4 -1°; C6-C7-N8-C9 1°; C7-N8-C9-O10 0°; N8-C9-C11-S12 -28°; C9-C11-S12-C13 -67°	1.2
4	C1-C2-C3-C4 -177°; C6-C7-N8-C9 -3°; C7-N8-C9-O10 0°; N8-C9-C11-S12 30°; C9-C11-S12-C13 66°	1.3

CC(=O)CC(=O)Nc1cccc(Br)c1:

conformer	shape	relative energy (kJ/mol)
1	C1-C2-C4-C5 -149°; C2-C4-C5-O6 154°; C4-C5-N7-C8 -178°; C5-N7-C8-C9 3°; hydrogen bond N7-H···O3 1.89 Å	0.0
2	C1-C2-C4-C5 151°; C2-C4-C5-O6 -154°; C4-C5-N7-C8 180°; C5-N7-C8-C9 174°; hydrogen bond N7-H···O3 1.89 Å	0.1
3	C1-C2-C4-C5 179°; C2-C4-C5-O6 -179°; C4-C5-N7-C8 -180°; C5-N7-C8-C9 180°; hydrogen bond N7-H···O3 1.85 Å	0.9

CC(=O)CC(=O)Nc1cccc(C(=O)O)c1:

conformer	shape	relative energy (kJ/mol)
1	C1-C2-C4-C5 150°; C2-C4-C5-O6 -153°; C4-C5-N7-C8 179°; C5-N7-C8-C9 -3°; C11-C12-C13-O14 180°; hydrogen bond N7-H···O3 1.89 Å	0.0
2	C1-C2-C4-C5 154°; C2-C4-C5-O6 -157°; C4-C5-N7-C8 180°; C5-N7-C8-C9 -7°; C11-C12-C13-O14 0°; hydrogen bond N7-H···O3 1.88 Å	0.5
3	C1-C2-C4-C5 -157°; C2-C4-C5-O6 159°; C4-C5-N7-C8 -178°; C5-N7-C8-C9 -173°; C11-C12-C13-O14 -1°; hydrogen bond N7-H···O3 1.88 Å	2.2
4	C1-C2-C4-C5 -146°; C2-C4-C5-O6 151°; C4-C5-N7-C8 -179°; C5-N7-C8-C9 -174°; C11-C12-C13-O14 179°; hydrogen bond N7-H···O3 1.90 Å	3.8

-----

## Geometry, calculated (gas phase, Å, at the energy minimum)

24
C7H14O2Si
C -2.407 -0.001 -0.789
H -2.537 -2.807 -0.590
H 1.576 0.890 -1.773
H -0.678 1.040 -1.513
C -0.928 0.046 -1.151
Si -3.203 -1.601 -0.072
H 1.797 2.295 0.970
H 1.378 -0.427 2.336
H -4.600 -1.564 -0.544
C 0.875 1.757 0.749
H 3.010 0.878 -0.751
H -0.749 -0.675 -1.955
H 2.900 0.149 1.638
O -0.478 -1.321 0.716
C 1.973 -0.385 1.427
H -3.183 -1.558 1.397
C -0.083 -0.402 0.027
H 2.217 -1.407 1.143
H 2.313 -0.646 -1.297
C 2.073 0.362 -0.960
C 1.221 0.328 0.312
O -3.093 0.990 -0.943
H 0.261 1.751 1.650
H 0.344 2.307 -0.026
SMILES: CC(C)(C)C(=O)CC(=O)[SiH3]

Humans trying

We are humans. There are many of us. It's a big thing what we do. Animals we are. Born in the trees. We have learned to take this earth and convert it to light and electrons. We make machines and build buildings. We talk with each other through the air and through metal wires buried deep beneath the sea.